The world’s next beloved women’s fiction phenomenon — part 1

Swéta Rana
Athena Talks
Published in
4 min readJan 12, 2017
What women want. Right?

My name is Jenny Woods. Jenny Lauren Rachel Woods. Apparently my mum and dad toyed with calling me Alicia or Harriet, but thankfully they realised that it would have been far too exciting, and well beyond the two-syllable quotient of any normal, relatable woman’s name. I have a friend called Melody and I never understand what she’s going on about at all, so usually I just throw tomatoes at her.

I’m pretty bored of my life right now. I work in a non-descript job at a magazine. You might be wondering how I landed a job at a magazine, considering it’s such a competitive, tough environment to get into.

Anyway, I’m just a regular girl, nothing special. I recently broke up with my boyfriend, Nick Luke Chris Smith. He was really sweet, but then we broke up, because.

I’m totally done with men, I swear! That’s absolutely it, no more sex for me. I want to be a spinster forever and that’s that. My love life will be like Guantanamo Bay. I don’t really read the news much but I’m pretty sure that’s an accurate and charming comparison.

So! This is it, Jenny! You’re an independent woman now! No more men, forever! This will definitely never change! There will be no unexpected surprises about this! The rest of my story will only be about how much I hate men!

Because I hate men so much and will never date a man again, I’m currently heading to have a drink with my friends. I have two best friends, and they’re actually the best friends that any girl in the entire world could ever hope for.

The first is Amy, short for Amiable Fat Sidekick. She’s amazing, seriously the funniest girl you could ever meet. She once ate a pizza and it was so fucking funny. This one time she went on a date and the guy was so annoying!!! Only Amy can make me laugh like that. We probably held back each other’s hair when we were sick one time.

My other best friend is Jazz Hands. He is a gay man.

I’m meeting Amy and Jazz Hands at a cocktail bar. We have the best ever evening routine — we sit around drinking £17 cocktails and talk about how our terrible jobs mean we’re too deprived to buy this month’s Prada clothes and have to save up for last month’s instead.

“BABY GIRL!!!” exclaims Jazz Hands when I walk in. He kisses me on the cheeks and does a tap dance.

Amy gives me a hug. “Oh my God, Jenny, I accidentally had sex with my pastor again!”

We laugh for twenty minutes.

“DARLING!!!” summarises Jazz Hands.

“Well, Amy, you’re going to have to have extra sex with him on my behalf!” I announce. “I’m not having sex with anyone ever again. I think I might become one of those things, you know, that doesn’t have sex? Is it a Mormon? A Jihadi? I think I heard someone say “Jihadi” on the bus the other day. Anyway I’m definitely never having sex again.”

We cheer and toast, because we’re outlandishly drunk now. Amy keeps screaming and hitching her skirt up. Everyone finds it charming and we get a round of applause from the whole bar.

“GORGEOUS!!!” insists Jazz Hands.

And then my whole world slows down.

A man’s just entered the bar. He is a man. He has impossibly beautiful brown hair, unbelievably stunning blue eyes, and an incomprehensibly sexy red t-shirt which has “Death to the Bourgeoisie” written on it.

“Breathe, Emma, breathe,” I whisper to myself.

“Your name is Jenny,” Amy reminds me.

“Oh yeah. Breathe, Jenny, breathe,” I whisper to myself.

“HOT STUFF!!!” analyses Jazz Hands.

Oh. My. God.

He’s looking right at me.

Mr Sex-On-Legs, Sir Sex-A-Lot, the Notorious S. E. X., The Artist Formerly Known as Sex, is looking right at me.

Before I know it he’s holding my hand and looking deep, deep into my eyes.

“I loved the way you threw that candle at that waiter who spilt your drink,” he croons in an unfathomably good-looking voice. “It reminds me of the way I want to overthrow our bourgeois oppressors.”

I drool at him in response.

“Haha!” he grins. “You’re hilarious! Hilarious like the idea of ethical capitalism.”


(“It’s Jenny,” murmurs Amy.)

I’m supposed to be staying single! I can’t be doing this! I can’t be playing crazy hot sex lacrosse with De La Sex!

“DON’T GO THERE!!!” agrees Jazz Hands.

“I can’t!” I cry, and wrench my hand from A Tribe Called Sex. “I need to become a Jihadi!”

He nods. “I understand. Well,” he says with a wink. “I hope to see you again soon. I hope it just as I hope the ideals of Lenin will prevail in future generations.”

And in a flash, he was gone.

“O-M-G!!!” muses Jazz Hands.

And despite myself, I wonder whether I’ll ever see that Sex Hot Chili Pepper again.

Read part 2.



Swéta Rana
Athena Talks

Raised on a diet of Enid Blyton and American comedy. Naturally I’m incredibly confused. @s_rana_

Write out the line further on that has "N9-N10-C6: 109.2".

'''
Bond lengths and angles, calculated (isolated molecules, atoms numbered as in the SMILES, hydrogens last):

O=C(OCCO[C@H]1CC[C@@H]2CCS[C@@H]2C1)c1nnsn1

bond: length (Å)
O1=C2: 1.200
C2-O3: 1.332
O3-C4: 1.441
C4-C5: 1.513
C5-O6: 1.411
O6-C7: 1.424
C7-C8: 1.515
C8-C9: 1.522
C9-C10: 1.528
C10-C11: 1.525
C11-C12: 1.530
C12-S13: 1.824
S13-C14: 1.835
C14-C15: 1.527
C2-C16: 1.496
C16:N17: 1.369
N17:N18: 1.292
N18:S19: 1.657
S19:N20: 1.609
C15-C7: 1.522
N20:C16: 1.317
C14-C10: 1.530

angle: value (degrees)
O1-C2-O3: 126.1
O1-C2-C16: 123.9
O3-C2-C16: 110.0
C2-O3-C4: 116.4
O3-C4-C5: 107.7
C4-C5-O6: 114.7
C5-O6-C7: 116.9
O6-C7-C8: 106.0
O6-C7-C15: 112.6
C8-C7-C15: 110.3
C7-C8-C9: 110.4
C8-C9-C10: 112.1
C9-C10-C11: 111.9
C9-C10-C14: 112.1

CCO/C=C/c1nnn[nH]1

bond: length (Å)
C1-C2: 1.507
C2-O3: 1.426
O3-C4: 1.336
C4=C5: 1.343
C5-C6: 1.448
C6:N7: 1.320
N7:N8: 1.358
N8:N9: 1.287
N9:N10: 1.348
N10:C6: 1.344

angle: value (degrees)
C1-C2-O3: 107.6
C2-O3-C4: 116.8
O3-C4-C5: 127.3
C4-C5-C6: 119.4
C5-C6-N7: 127.9
C5-C6-N10: 124.7
N7-C6-N10: 107.5
C6-N7-N8: 106.1
N7-N8-N9: 111.4
N8-N9-N10: 105.7
N9-N10-C6: 109.2

CCO/C=C\c1nnn[nH]1

bond: length (Å)
C1-C2: 1.506
C2-O3: 1.433
O3-C4: 1.355
C4=C5: 1.338
C5-C6: 1.444
C6:N7: 1.321
N7:N8: 1.356
N8:N9: 1.291
N9:N10: 1.342
N10:C6: 1.344

angle: value (degrees)
C1-C2-O3: 107.8
C2-O3-C4: 114.7
O3-C4-C5: 121.9
C4-C5-C6: 124.1
C5-C6-N7: 126.0
C5-C6-N10: 126.2
N7-C6-N10: 107.7
C6-N7-N8: 106.0
N7-N8-N9: 111.2
N8-N9-N10: 106.0
N9-N10-C6: 109.1

NC[C@H](Cl)Cc1ccncc1

bond: length (Å)
N1-C2: 1.457
C2-C3: 1.518
C3-Cl4: 1.803
C3-C5: 1.525
C5-C6: 1.503
C6:C7: 1.392
C7:C8: 1.389
C8:N9: 1.335
N9:C10: 1.336
C10:C11: 1.390
C11:C6: 1.392

angle: value (degrees)
N1-C2-C3: 111.1
C2-C3-Cl4: 108.9
C2-C3-C5: 114.5
Cl4-C3-C5: 108.5
C3-C5-C6: 110.9
C5-C6-C7: 121.2
C5-C6-C11: 121.6
C7-C6-C11: 117.2
C6-C7-C8: 119.3
C7-C8-N9: 123.8
C8-N9-C10: 116.6
N9-C10-C11: 124.0
C10-C11-C6: 119.2
'''

N9-N10-C6: 109.2